[Given]
~~~
## Calculated bonds broken and formed (isolated molecules, 298.15 K, bond dissociation enthalpies in kJ/mol, ±2 kJ/mol)

COS(=O)(=O)OCC(F)(F)F + O → CO + O=S(=O)(O)OCC(F)(F)F; broken C-O in COS(=O)(=O)OCC(F)(F)F 373.7, O-H in O 496.4; formed C-O in CO 384.1, O-H in O=S(=O)(O)OCC(F)(F)F 459.8; ΔH 870.1 - 843.9 = 26.2 kJ/mol

-----

# Conformers of CCO[C@@]12CNC[C@@]3(CO)OCC[C@]31C[C@H](C(F)F)C2, computed (gas phase, atoms numbered as in the SMILES, hydrogens last, machine-learned potential, ±0.1 kcal/mol)

conformer: shape | energy above the lowest (kcal/mol)
1: C1-C2-O3-C4 165°; C2-O3-C4-C5 60°; C7-C8-C9-O10 64°; C8-C9-O10-H33 42°; C15-C16-C17-F18 179°; O3 on C4 axial; C20 on C4 equatorial; C9 on C8 equatorial; O11 on C8 axial; C13 on C14 equatorial; C15 on C14 axial; hydrogen bond O10-H···O11 2.18 Å | 0.00
2: C1-C2-O3-C4 165°; C2-O3-C4-C5 60°; C7-C8-C9-O10 169°; C8-C9-O10-H33 -64°; C15-C16-C17-F18 -59° | 1.05
3: C1-C2-O3-C4 67°; C2-O3-C4-C5 43°; C7-C8-C9-O10 64°; C8-C9-O10-H33 43°; C15-C16-C17-F18 -59°; O3 on C4 axial; C20 on C4 equatorial; C9 on C8 equatorial; O11 on C8 axial; C13 on C14 equatorial; C15 on C14 axial; hydrogen bond O10-H···O11 2.19 Å | 2.49
4: C1-C2-O3-C4 167°; C2-O3-C4-C5 57°; C7-C8-C9-O10 -58°; C8-C9-O10-H33 43°; C15-C16-C17-F18 -180°; hydrogen bond O10-H···N6 1.99 Å | 3.48
5: C1-C2-O3-C4 175°; C2-O3-C4-C5 57°; C7-C8-C9-O10 166°; C8-C9-O10-H33 -48°; C15-C16-C17-F18 67°; O3 on C4 equatorial; C20 on C4 axial; C9 on C8 axial; O11 on C8 equatorial; C13 on C14 axial; C15 on C14 equatorial; hydrogen bond O10-H···O11 2.21 Å | 3.80

-----

Torsional profiles, computed (isolated molecules, the rest relaxed at each angle, atoms numbered as in the SMILES, hydrogens last, ±0.004 eV)

**C=C/C=C/S**

C1-C2-C3-C4 angle (degrees)	energy (eV)
0	0.152
15	0.131
30	0.115
45	0.125
60	0.165
75	0.228
90	0.275
105	0.289
120	0.242
135	0.156
150	0.074
165	0.019
180	0.000
195	0.019
210	0.074
225	0.156
240	0.242
255	0.289
270	0.275
285	0.228
300	0.165
315	0.125
330	0.115
345	0.131

**NC(=O)[C@@H]1CC(=O)NC1=O**

N1-C2-C4-C5 angle (degrees)	energy (eV)
0	0.396
15	0.354
30	0.320
45	0.294
60	0.273
75	0.235
90	0.185
105	0.138
120	0.094
135	0.054
150	0.021
165	0.000
180	0.008
195	0.049
210	0.100
225	0.144
240	0.183
255	0.215
270	0.247
285	0.284
300	0.327
315	0.371
330	0.413
345	0.439

**CC(=O)[C@@H]1CC[C@@H](C#N)C1=O**

C1-C2-C4-C5 angle (degrees)	energy (eV)
0	0.284
15	0.266
30	0.240
45	0.207
60	0.192
75	0.194
90	0.200
105	0.191
120	0.170
135	0.140
150	0.103
165	0.061
180	0.021
195	0.000
210	0.028
225	0.070
240	0.094
255	0.097
270	0.102
285	0.135
300	0.174
315	0.217
330	0.260
345	0.284

**C[Si](C)(C)c1cc(O)n[nH]1**

C1-Si2-C5-C6 angle (degrees)	energy (eV)
0	0.010
15	0.009
30	0.006
45	0.002
60	0.000
75	0.002
90	0.006
105	0.009
120	0.010
135	0.009
150	0.006
165	0.002
180	0.000
195	0.002
210	0.006
225	0.009
240	0.010
255	0.009
270	0.006
285	0.002
300	0.000
315	0.002
330	0.006
345	0.009
~~~

[Exercise]
Which lines above have "each" in them? List them unchanged.

[Solution]
Torsional profiles, computed (isolated molecules, the rest relaxed at each angle, atoms numbered as in the SMILES, hydrogens last, ±0.004 eV)

Question- who’s the commentator on this clip?
Question- who’s the commentator on this clip?
14 year old me watched Material Girl over and over and knew every damn word and move. While I don’t think it’s stood the test of time for adult me, it’s the one that made the most impression in my formative years. Vogue comes next on the list.
No accusations of virtue signalling coming from me!
Sure did! Joseph Boyden.
Thanks to you and all others who participate in this. I look forward to reading about this, and hope those commenters on here will also speak of their experience.
Thank you! I boil eggs once a year at Christmas time to make deviled eggs (3 doz eggs!) and this has always been my least enjoyable thing to with it. Swearing and fretting over the wonky eggs is a tradition I am happy to leave behind.
Actual on-site Thoughts and Prayers? That’s overdoing it, don’t you think?
Ha! My husband said the exact same thing! And he’s an escapee - recovered Pentacostal.
Me neither, truth be told.
BRING IT. I hope they sue that fucker three ways from Sunday.
Maybe the Pentecostals are right. It’s the End Times. May they all be Raptured up so the rest of us can just get on with things.
OK. You got me there. I definitely stand corrected. One big and very well planned rampage. You are so right.
You know when you make a joke and take a situation to a ridiculous end? And then reality asserts itself and it stops being a joke and is just scary reality. God will take care of climate change. OF COURSE
Dead eyes. Stephen Miller has dead eyes. Trump is a bloviating, ham fisted nazi apologist, but Stephen Miller is serial killer levels of intensity and he scares me.
I am torn about Kanye. I like him in all his messy, obnoxious, challenging, weird and strangely vulnerable glory. I see fear or trepidation in his eyes in most candid pictures of him. Like he’s just waiting on the rejection or mockery but he keeps putting himself out there. It made so much sense to me when he had to…
I wish them every success! I am sure these kids are being followed by lawyerly people flicking their business cards like the guys on the Vegas strip. Well, it’s my wish anyhow. Even just to pay for their hospital expenses, minor though they may be.
Oh my god. THOSE guys. I am not watching that fight just on principle. I don’t believe they’ll actually fight. They’ll just get into the ring and beak off at each other about who has the biggest dick and who’s the straightest most straight, so totally not gay dude ever. Fuck those guys. And their managers and…
She’s all “What? WHAT? We scorpion ladies need love too. You don’t know me.”
This is us at the vet too! I have a dog whose hind legs appear to operate independently of the rest of his body when he gets stressed. A lino floor is not the friend of a panicking dog. They always think he’s got hip dysplasia when we’re there because he just can’t get it together. Nope. Just a spaz. Will try the…